# Task
Starting at the line with "0.6667 0.7576", write out the rest of the lines below.

# Data
____________
Relaxed crystal structures (calculated, from a machine-learned potential, ±0.05 eV per atom)

Ni2Zr6O
Space group C2/m (No. 12), 18 atoms in the conventional cell
Cell: a = 10.875 Å, b = 3.290 Å, c = 8.913 Å, β = 91.55 °
Zr ×4 at 0.8652 0.5000 0.9435; neighbours 3 Ni at 2.61–3.12 Å, 11 Zr at 3.07–3.60 Å
Zr ×4 at 0.8668 0.5000 0.5568; neighbours 2 O at 2.26 Å, 3 Ni at 2.64–3.04 Å, 10 Zr at 3.09–3.45 Å
Zr ×4 at 0.9279 0.0000 0.2542; neighbours 1 O at 2.31 Å, 3 Ni at 2.66–3.35 Å, 11 Zr at 3.21–3.60 Å
Ni ×4 at 0.7357 0.5000 0.2516; neighbours 9 Zr at 2.61–3.35 Å
O ×2 at 0.5000 0.5000 0.5000; neighbours 6 Zr at 2.26–2.31 Å
Volume 159.4 Å³ per formula unit, formation energy -7.93 eV per formula unit

Sr6La2Al5Ta3O24
Space group R-3m (No. 166), 120 atoms in the conventional cell
Cell: a = 5.443 Å, c = 53.484 Å
Sr ×6 at 0.0000 0.0000 0.4370; neighbours 12 O at 2.72–2.76 Å
Sr ×6 at 0.6667 0.3333 0.3932; neighbours 12 O at 2.67–2.82 Å
Sr ×6 at 0.6667 0.3333 0.5210; neighbours 12 O at 2.72–2.74 Å
La ×6 at 0.3333 0.6667 0.3524; neighbours 12 O at 2.60–2.75 Å
Ta ×6 at 0.3333 0.6667 0.4163; neighbours 6 O at 1.96 Å
Ta ×3 at 0.0000 0.0000 0.5000; neighbours 6 O at 1.97 Å
Al ×3 at 0.3333 0.6667 0.6667; neighbours 6 O at 1.92 Å
Al ×6 at 0.0000 0.0000 0.3736; neighbours 6 O at 1.90 Å
Al ×6 at 0.6667 0.3333 0.4579; neighbours 6 O at 1.89 Å
O ×18 at 0.1645 0.3290 0.6467; neighbours 2 Al at 1.90–1.92 Å, 3 La at 2.60–2.72 Å, 1 Sr at 2.67 Å
O ×18 at 0.1649 0.3298 0.3944; neighbours 1 Al at 1.91 Å, 1 Ta at 1.97 Å, 3 Sr at 2.72–2.76 Å, 1 La at 2.75 Å
O ×18 at 0.9940 0.4970 0.4374; neighbours 1 Al at 1.89 Å, 1 Ta at 1.96 Å, 4 Sr at 2.72–2.82 Å
O ×18 at 0.8303 0.6605 0.4786; neighbours 1 Al at 1.90 Å, 1 Ta at 1.97 Å, 4 Sr at 2.72–2.74 Å
Volume 457.4 Å³ per formula unit, formation energy -140.72 eV per formula unit

YReN3
Space group R-3c (No. 167), 30 atoms in the conventional cell
Cell: a = 5.498 Å, c = 13.099 Å
Y ×6 at 0.0000 0.0000 0.2500; neighbours 12 N at 2.33–3.17 Å
Re ×6 at 0.3333 0.6667 0.6667; neighbours 6 N at 1.97 Å
N ×18 at 0.6667 0.7576 0.5833; neighbours 2 Re at 1.97 Å, 4 Y at 2.33–3.17 Å
Volume 57.1 Å³ per formula unit, formation energy -3.29 eV per formula unit
____________

# Answer
N ×18 at 0.6667 0.7576 0.5833; neighbours 2 Re at 1.97 Å, 4 Y at 2.33–3.17 Å
Volume 57.1 Å³ per formula unit, formation energy -3.29 eV per formula unit